Things that keep me from doing what I intended to do on my computer (AKA projects I stupidly took on right before I left):
- People sitting right next to me and going, "What'cha doing?" every 3 minutes.
- People sitting behind me and reading over my shoulder.
- People constantly glancing over at me and asking their friends, "Hey, is that girl still here?"
- People constantly like, "Okay, I'll let you work," and then almost immediately going "Oh hey, so there was this one time-"
- People being really fucking clingy.
I went to Philmont to work and hang out with PEOPLE. Not A PERSON. All of the above except the 3rd one are all basically one person. (And before you ask, no, it's not Laura. It's never Laura. Laura has her own shit to do and is perfectly fine with sitting in comfortable silence.) Other things this person does is whine he doesn't have a computer. Fakljslenvc.
So we're doing training! WOOO!! There's really not much I can say about it because training is training and it's really not that interesting.
____________
# Crystal structure (calculated, from a machine-learned potential, ±3 kJ/mol per atom)

SnP3O9
Space group P2_12_12_1 (No. 19), 52 atoms in the conventional cell
Cell: a = 8.640 Å, b = 8.777 Å, c = 8.894 Å
Sn ×4 at 0.1289 0.8635 0.1489; neighbours 6 O at 2.15–2.28 Å
P ×4 at 0.0307 0.3170 0.6906; neighbours 4 O at 1.49–1.59 Å
P ×4 at 0.1942 0.4898 0.1910; neighbours 4 O at 1.49–1.59 Å
P ×4 at 0.1953 0.7927 0.5578; neighbours 4 O at 1.48–1.60 Å
O ×4 at 0.0406 0.7688 0.6534; neighbours 2 P at 1.58–1.60 Å
O ×4 at 0.0927 0.8781 0.9102; neighbours 1 P at 1.49 Å, 1 Sn at 2.15 Å
O ×4 at 0.1049 0.6175 0.1225; neighbours 1 P at 1.49 Å, 1 Sn at 2.18 Å
O ×4 at 0.1261 0.1878 0.6331; neighbours 1 P at 1.49 Å, 1 Sn at 2.17 Å
O ×4 at 0.1256 0.4067 0.3213; neighbours 1 P at 1.49 Å, 1 Sn at 2.25 Å
O ×4 at 0.1392 0.4532 0.7432; neighbours 2 P at 1.59 Å
O ×4 at 0.1485 0.8250 0.4012; neighbours 1 P at 1.48 Å, 1 Sn at 2.28 Å
O ×4 at 0.1966 0.1034 0.1373; neighbours 1 P at 1.48 Å, 1 Sn at 2.19 Å
O ×4 at 0.2343 0.3752 0.0588; neighbours 2 P at 1.59 Å
Volume 168.6 Å³ per formula unit, formation energy -2746 kJ/mol
____________
Oh! Today we had conflict resolution with a Chaplain. Since I'm the only girl at my camp, he basically singled me out and every example he made included me somehow and it was incredibly awkward. Then he said the line, "Girls think differently from boys." and we all kind of glanced at each other in this incredibly awkward way like, "Uh, what?"
"Now my father told me that to deal with women that sometimes you just have to buy some candy, get some flowers, and apologize. Treat this girl like a queen. Also, if she grabs another girl and walks off with her, she'll probably be talking about all you. You just need to let her vent. It's what girls do."
I am not even kidding you.
It was so awkward.
So now it's basically the joke between all of us that I think differently. No, I can't cook for you because I think differently. I won't understand a feminist joke because I think differently. It's actually kind of funny. Even I'm doing it.
Also, we have a seminary at our camp. This means every conversation we have as a group somehow ends up talking about God. I'm okay with this every once in a while, but, uh, can we talk about something else? It doesn't help that the seminary is only 19 and acts 16 and I'm beginning to think is kind of sexist and a bit... socially awkward? He claims to be terrified of women, will constantly remind me that he isn't allowed to get a girlfriend, and... I don't know. He just doesn't really think before he speaks or listens to anything anyone actually says. Like I mentioned that of course PJ has electricity because we have showers and showers need electricity to run. And he said that isn't possible because we would all get shocked if the wires were exposed. Huge facepalm moment right there.
I'm mostly irritated because training is all HURRY UP AND WAIT and I'm ready to just... go. Start the freakin' summer. Stock and clean and sell campers whatever they need to be sold. But we don't scatter until the 6th. BLUH.
What follows is numbers from a calculation that someone left in the page.
## Crystal structure (computed, from a machine-learned potential, ±1.2 kcal/mol per atom)

### Sr5As3H
Space group P6_3/mcm (No. 193), 18 atoms in the conventional cell
Cell: a = 8.896 Å, c = 7.034 Å
Sr ×6 at 0.7513 0.7513 0.2500
Sr ×4 at 0.3333 0.6667 0.5000
As ×6 at 0.3917 0.0000 0.7500
H ×2 at 0.0000 0.0000 0.5000
Volume 241.0 Å³ per formula unit, formation energy -253 kcal/mol
Same arrangement of atoms: Ca5P3H


## Relaxed crystal structures (calculated, ±0.03 eV/atom)

Li5VP2O8F2
Space group P2_1/c (No. 14), 72 atoms in the conventional cell
Cell: a = 6.334 Å, b = 10.709 Å, c = 10.307 Å, β = 90.09 °
Li ×4 at 0.5363 0.6633 0.2550; neighbours 4 O at 1.96–2.34 Å, 2 F at 2.24–2.26 Å
Li ×4 at 0.9893 0.3338 0.7691; neighbours 4 O at 2.00–2.09 Å
Li ×4 at 0.2406 0.9170 0.2280; neighbours 1 F at 1.87 Å, 4 O at 1.99–2.19 Å
Li ×4 at 0.2444 0.2758 0.9748; neighbours 1 F at 1.86 Å, 4 O at 1.93–2.26 Å
Li ×2 at 0.0000 0.5000 0.0000; neighbours 4 O at 2.02–2.09 Å, 2 F at 2.24 Å
Li ×2 at 0.0000 0.5000 0.5000; neighbours 4 O at 2.04–2.10 Å, 2 F at 2.36 Å
V ×2 at 0.5000 0.5000 0.0000; neighbours 4 O at 1.96 Å, 2 F at 1.99 Å
V ×2 at 0.5000 0.5000 0.5000; neighbours 4 O at 1.94–1.99 Å, 2 F at 1.98 Å
P ×4 at 0.2480 0.7449 0.9768; neighbours 4 O at 1.51–1.56 Å
P ×4 at 0.7598 0.9206 0.2445; neighbours 4 O at 1.52–1.56 Å
O ×4 at 0.4403 0.4820 0.3160; neighbours 1 P at 1.56 Å, 1 V at 1.94 Å, 2 Li at 2.13–2.19 Å
O ×4 at 0.4425 0.6764 0.0355; neighbours 1 P at 1.56 Å, 1 V at 1.96 Å, 2 Li at 2.05–2.34 Å
O ×4 at 0.0450 0.4879 0.3046; neighbours 1 P at 1.52 Å, 3 Li at 1.99–2.07 Å
O ×4 at 0.7390 0.3816 0.4740; neighbours 1 P at 1.55 Å, 1 V at 1.99 Å, 2 Li at 2.10–2.12 Å
O ×4 at 0.2577 0.7444 0.8283; neighbours 1 P at 1.53 Å, 3 Li at 2.02–2.16 Å
O ×4 at 0.9474 0.3165 0.9678; neighbours 1 P at 1.51 Å, 3 Li at 1.93–2.07 Å
O ×4 at 0.7380 0.5568 0.8919; neighbours 1 P at 1.54 Å, 1 V at 1.97 Å, 2 Li at 2.09–2.26 Å
O ×4 at 0.7628 0.7184 0.7159; neighbours 1 P at 1.52 Å, 3 Li at 1.96–2.06 Å
F ×4 at 0.7241 0.9722 0.6328; neighbours 3 Li at 1.87–2.26 Å, 1 V at 1.99 Å
F ×4 at 0.2910 0.3749 0.5591; neighbours 3 Li at 1.86–2.36 Å, 1 V at 1.98 Å
Volume 174.8 Å³ per formula unit, formation energy -2.783 eV/atom

---

MgMn3TeO8
Space group P-1 (No. 2), 13 atoms in the conventional cell
Cell: a = 5.949 Å, b = 5.953 Å, c = 6.075 Å, α = 60.86 °, β = 61.61 °, γ = 62.23 °
Mg ×1 at 0.0000 0.0000 0.5000; neighbours 6 O at 2.10–2.14 Å
Mn ×1 at 0.0000 0.5000 0.5000; neighbours 6 O at 1.91–2.22 Å
Mn ×1 at 0.5000 0.5000 0.0000; neighbours 6 O at 2.19–2.24 Å
Mn ×1 at 0.5000 0.0000 0.5000; neighbours 6 O at 1.91–2.30 Å
Te ×1 at 0.0000 0.0000 0.0000; neighbours 6 O at 1.91–1.96 Å
O ×2 at 0.2455 0.2481 0.3163; neighbours 3 Mn at 1.91–2.19 Å, 1 Mg at 2.10 Å
O ×2 at 0.2401 0.7974 0.7547; neighbours 1 Te at 1.96 Å, 2 Mn at 1.97–2.19 Å, 1 Mg at 2.14 Å
O ×2 at 0.8075 0.7419 0.2354; neighbours 1 Te at 1.91 Å, 2 Mn at 1.98–2.30 Å
O ×2 at 0.7729 0.2056 0.7823; neighbours 1 Te at 1.91 Å, 1 Mg at 2.14 Å, 2 Mn at 2.22–2.24 Å
Volume 157.4 Å³ per formula unit, formation energy -1.895 eV/atom

---

Na2Mo2O7
Space group Cmce (No. 64), 88 atoms in the conventional cell
Cell: a = 7.163 Å, b = 11.794 Å, c = 14.677 Å
Na ×8 at 0.5000 0.1808 0.8441; neighbours 6 O at 2.36–2.49 Å
Na ×8 at 0.2470 0.0000 0.5000; neighbours 6 O at 2.36–2.41 Å
Mo ×8 at 0.5000 0.2530 0.5844; neighbours 4 O at 1.74–1.79 Å
Mo ×8 at 0.2500 0.9168 0.7500; neighbours 6 O at 1.72–2.27 Å
(end of the data)
It could be that I have a huge headache right now and also am in charge of watching everyone else's stuff and PERSON is saying "Hi" and "Whatcha doing" every 5 minutes, but I'm really fucking irritated right now.
The good news is... Laura is fucking awesome, like really really happy and it's awesome. YAY!